Sunday, May 21, 2006
preaching the Da Vinci Code
I preached on Da Vinci Code this morning. The Bible text was Luke 24:44-49 and the challenge to be witnesses. Today, I think being a Christian witness needs to include some sort of response to Da Vinci … but the sermon faced potential potholes
– preaching Da Vinci not Jesus
– mocking something from a place of safety
– not listening seriously enough to the questions raised by the book and movie.
Some links I found helpful in preparation:
Steve Hollinghurst on The Da Vinci Opportunity;
Tom Wright on Decoding The Da Vinci Code;
Andrew on The Da Vinci Code (I asked his permission to borrow one of his stories).
And here is the sermon
In January 2004, I lectured a class on campus at Auckland University. About 30 students, from a huge range of ethnic and religious backgrounds. The class was looking at the relationship between church and society.
And as part of the class, I took them on field trips. Which include a guided tour of an old, inner-city Auckland church. As we opened a door into a dusty back room, one of the students excitedly burst out, “Ah, this is where you keep all your secrets.”
And his comment perfectly described his views about the church. An intelligent young man, university educated, who was convinced that the church was covering up hidden secrets.
I could’ve laughed at him, mocked him in front of the class. And that would’ve merely confirmed his suspicions. Confirmed to him, that I was just part of the coverup. Instead I needed to listen to him, no matter how strange I found his questions.
Our Bible Reading for today comes after the Resurrection of Jesus. The disciples are confused.
Jesus responds to their confusion, not with laughter, but by pointing to ancient texts, locating God and the work of God, in ancient writings- of Moses, the Prophets, the Psalms. The Resurrected Jesus then asks these disciples to be witnesses. To continue to speak of “The Christ [who] will suffer and rise from the dead on the third day” (Luke 24:46).
That was 2000 years ago. What does that mean for us today? What does it mean for us to be witnessess? What does it mean to a witness to intelligent young person, university educated, convinced that the church is covering up hidden secrets?
Or, a friend of mine, last week, riding in a taxi and the taxi driver, realizing that my friend was a Christian; Turning and asking him; “Was Jesus really married to Mary Magadalene?” Because the taxi driver had just read The Da Vinci code, a New York best seller.
What does it mean to be a witness to a taxi driver, asking questions about Jesus because of this book, The Da Vinci Code? A book that’s sold over 50 million copies. A book that’s become a movie, that opened in theatres in New Zealand and round the world, this week.
Or, Jason, our community development pastor, twice this week at the gym, 2 different gym instructors, asking him he thinks about the Da Vinci Code.
What does it mean for us to be witnesses today, to people asking questions about Jesus because of a book and a movie?
I read The Da Vinci Code 2 years ago and went to the movie on Friday. It’s the story of Harvard scholar and a French Police code breaker who, while trying to solve a murder, stumble across a 2,000 year old cover-up.
For some people the book is simply a fast-paced who-dun-it murder mystery.
Others are outraged because the book suggests that Jesus did marry Mary Magdalene, and that they had children, and thats a secret the church has been covering up ever since.
To be witness asks 2 things of us;
Firstly, to listen to the questions that our world is asking
Secondly, to speak truthfully of Jesus, in response to these questions.
So what are the questions raised by The Da Vinci Code. Lets listen to three.
Fact of fiction?; That there are other gospels, not in the Bible, that give us a very different understanding of Jesus.
The first witnesses to Jesus death and resurrection tell stories. The tell, and re-tell, the stories of the things that Jesus has said and done.
Remember that this is a culture in which very few people know how to read and write. It’s a culture that tells stories to preserve and to pass on information.
And after a period of time, probably 30 to 50 years, these spoken stories start to get written down.
Now, since Jesus never wrote a book. our entire Jesus understanding is based on these stories that get written down. The gospels.
The basic rule of being a historical eyewitness is this;
The closer you are to the events, the more likely you are to be accurate.
We live by this rule every day. If you want to know what happened last night at the rugby, you’re more likely to read the report of someone who was there, than someone who wasn’t. The closer you are to the events, the more likely you are to be accurate
The church applied this to the Bible. Over a period of time, involving lengthy discussion, they chose 4 gospels – Matthew, Mark, Luke and John – books they believed were written by someone who was there, rather than someone who wasn’t.
And so we came to have the Bible.
Now in 1945, 2 brothers in Egypt, found a jar filled with very ancient scrolls. These are what’s called the Nag Hammadi. Some of these old scrolls had titles; the Gospel of Thomas, the Gospel of Phillip, the Gospel of Peter.
Ahh, so are these new gospels, with different information about Jesus? This is the question asked by Da Vinci Code. Can we learn different things about Jesus from these new gospels?
And so we apply the basic historical eyewitness rule; The closer you are to the events, the more likely you are to be accurate.
And we note some things about these “Gospels of Thomas or Phillip or Peter”
First, they’re written in Coptic (Egyptian) and not Aramaic, the language of Jesus.
Second, they’re very different in style than the 4 gospels; very few stories and mostly short sayings.
Third, based on their language, most scholars think they’re written about 200 years after Jesus death, long after a Thomas or a Philip or a Peter is dead.
Fourth, they’re quite racist, and say some quite nasty things about Jews.
So, it’s quite unlikely that the closest witness to Jesus would write in Egyptian,
would leave out their eyewitness stories of Jesus life and would make racist remarks about their own culture
So, yes, it’s a fact. There are other books, not in the Bible, that suggest a very different understanding of Jesus.
But to believe them, you’ll need to suspend belief in the basic rule of a historical eyewitness; Youll need to start believing that the further away you are from events, the more likely you are to be accurate.
A second fact or fiction. Jesus was just a human and the church invented his divinity.
Because according to The Da Vinci Code, Jesus was simply a human being and the Roman Emperor Constantine, in 325 AD, forced the church to accept Jesus as divine.
Yet when we open the gospels, the eyewitness accounts of those closest to Jesus, written over 250 years before Constantine, we find what;
both; a fully human Jesus – he cries, he gets angry, he struggles in prayer to understand Gods will.
and a fully divine Jesus “My Lord and my God!” says Thomas to Jesus after the resurrection (John 20:28). Every tongue acknowledge Jesus Christ as Lord, says Paul, eye witness to the Risen Jesus in Philippians 2:11.
And so by following the basic rule; That the closer you are to the events, the more likely you are to be accurate,
Long before Constantine, the gospels offer us Jesus as fully human and fully divine.
Third; fact or fiction; that Jesus married Mary Magdalene and they a daughter named Sarah.
Which is good for a book. It gives you romance. And sex. And a big, juicy scandal. Which my intelligent young university educated, convinced that the church is covering up hidden secrets student – would love.
But let’s not laugh. Let’s think about it seriously. What would it do to your faith if Jesus was married?
For me, I’d think about the way Jesus celebrated weddings, in John 2. He obviously thought marriage was good.
I’d look at Mark 10 where Jesus blesses marriage as the means by which two become one flesh as God intended. So sex within marriage is blessed. One of Gods good gifts.
And reflect on Mark 9 and 10, Jesus love for children.
All reasons to suggest that Jesus celebrates marriage, blesses sex within marriage and enjoyed children.
So Biblically it’s possible to see Jesus married with children.
It wouldn’t change my belief in Jesus as FULLY human and FULLY divine.
As to whether he did, it might make good material for a New York Times bestseller, but there’s no sound evidence in early Christian documents.
Which still leaves the whole question of who was this Mary and how she is viewed by the church? But I might leave that to next week.
Because, at this point, you’re probably thinking, poor Steve, wasting his time reading books and going to movies that are more fiction than fact.
Or you might be thinking, what a job, reading books and going to movies. Can I have one.
So let me point out some facts in The Da Vinci Code I think the church needs to hear.
Fact one: the church has abused power and authority. The Da Vinci Code shows parts of the Catholic church as murderous and manipulative. And it’s a fact. That throughout church history, people have used the name of God in vain.
And you’re probably thinking that Opawa Baptist is a long way from Catholicism. That it’s highly unlikely you’ll find murderous pastors and manipulative Board members in this place.
But let’s face the fact of Da Vinci Code: Let’s remind ourselves that power and authority and success are a temptation, and that Jesus calls us to walk not in success, but in humility.
Fact two: The church has a history of excluding woman. It’s a fact that at times woman have found the church to be an oppressive place. A place that has limited their ability to minister and preach and led.
[numbers from a calculation, not part of this text]
Crystal structure (computed, ±0.03 eV/atom)

### MgO
Space group C2/c (No. 15), 48 atoms in the conventional cell
Cell: a = 14.933 Å, b = 8.605 Å, c = 5.592 Å, β = 90.26 °
Mg ×8 at 0.2215 0.3978 0.4229
Mg ×8 at 0.0661 0.1044 0.4245
Mg ×8 at 0.1626 0.2217 0.9226
O ×8 at 0.0673 0.1076 0.0700
O ×8 at 0.2201 0.4011 0.0726
O ×8 at 0.1599 0.2231 0.5721
Volume 29.9 Å³ per formula unit, formation energy -2.893 eV/atom
And so The Da Vinci Code actually encourages us to return to Scripture. To ask how did Jesus treat women? To ask what Paul meant when he argued for no distinction between male and female. So how can that apply to womens experience in the church today.
Two facts in The Da Vinci Code that I think the church needs to hear.
Our Bible reading. Luke 24. Be witnesses. And for us today that means decoding Da Vinci. Listening to the questions from university students and taxi drivers and gym mates.
In 1988 an American Baptist Pastor named Mike Licona organised boycotts of a movie called The Last Temptation of the Christ.
And looking back, in hindsight, he began to regret his protest. And you’ll find him today, 2006, training churches to read and listen to The Da Vinci Code. As he said in The Press yesterday, “The Da Vinci Code is a big juicy softball lobbed at anyone who wants to talk about Jesus.”
I pray The Da Vinci Code gets lobbed at you in the days ahead. I pray that in the power of the Spirit, you’ll be found a good listener and a faithful witness. Amen.
I preached on this one, too, today. Here’s the link:
Comment by Matt — May 22, 2006 @ 4:13 pm
Nice Steve,
Just watched the movie and enjoyed it (i could not get my head into the book), i really enjoyed the challenge of it to faith which at the end fo the day struck me as an important ‘message’. Becuase at the end of the day a lot of these things do fall back on faith. And maybe Langdon’s prayer as he struggled in the well and the feeling that Jesus was there with him should be enough. It’s a testimony – I think that Jesus was everything he claimed to be…and more. while the Church may have tried to protect that through the sword, the only way it can really be protected is through the witness of those who have faith and live by that faith….
Comment by Michael — May 25, 2006 @ 1:46 pm